Yeah, an ALARACT was published at the beginning of February in the Army that is expediting the separation of soldiers refusing the vaccine up to 01JUL2022.
Still waiting to hear back on my Religious Accommodation.
The military kicked out the unvaxxed. Now they want us to be drafted back in? Lol sure buddy, give me a weapon and a platoon of unvaxxed Marines. See how well that works for you.
I guess Joe's battalion of lying, dog-faced pony soldiers isn't going to cut it? Biden, Milley, and Pskai are going to have to grab some bayonets and lead the charge for the "save our secrets" Ukraine operation.
As far as the unvacinnated being drafted into this nonsense, absolutely not. I am pureblood. Enter the Military to protect that faggot Milley? LOL no, he is on his own here.
Draft the Unvaxxed?
So we can become an elite force that conquers and liberates half the earth? Sounds good, where do I sign up?
Didn't they just discharge the unvaxxed? Lol
[a data listing, not part of this text]
~~~
Relaxed crystal structure (computed, from a machine-learned potential, ±0.03 eV/atom)

MgCu2GeS4
Space group Pmn2_1 (No. 31), 16 atoms in the conventional cell
Cell: a = 7.610 Å, b = 6.498 Å, c = 6.221 Å
Mg ×2; neighbours 4 S at 2.42–2.45 Å
Cu ×4; neighbours 4 S at 2.30–2.33 Å
Ge ×2; neighbours 4 S at 2.22 Å
S ×4; neighbours 1 Ge at 2.22 Å, 2 Cu at 2.30–2.33 Å, 1 Mg at 2.45 Å
S ×2; neighbours 1 Ge at 2.22 Å, 2 Cu at 2.30 Å, 1 Mg at 2.42 Å
S ×2; neighbours 1 Ge at 2.22 Å, 2 Cu at 2.32 Å, 1 Mg at 2.45 Å
Volume 153.8 Å³ per formula unit, formation energy -0.783 eV/atom

-----

Relaxed crystal structures (calculated, ±0.03 eV per atom)

### SmCO4
Space group Pnma (No. 62), 24 atoms in the conventional cell
Cell: a = 7.204 Å, b = 4.884 Å, c = 8.070 Å
Sm ×4; neighbours 10 O at 2.34–2.65 Å
C ×4; neighbours 3 O at 1.27–1.28 Å
O ×4; neighbours 2 Sm at 2.34–2.36 Å
O ×4; neighbours 1 C at 1.27 Å, 2 Sm at 2.48 Å
O ×8; neighbours 1 C at 1.28 Å, 3 Sm at 2.52–2.65 Å
Volume 71.0 Å³ per formula unit, formation energy -13.43 eV per formula unit

---

### SmCO4
Space group P-6 (No. 174), 108 atoms in the conventional cell
Cell: a = 12.288 Å, c = 9.577 Å
Sm ×6; neighbours 11 O at 2.40–3.28 Å
Sm ×6; neighbours 10 O at 2.41–3.13 Å
Sm ×6; neighbours 10 O at 2.39–3.23 Å
C ×3; neighbours 3 O at 1.28–1.29 Å
C ×3; neighbours 3 O at 1.28–1.29 Å
C ×3; neighbours 3 O at 1.28 Å
C ×3; neighbours 3 O at 1.28–1.29 Å
C ×3; neighbours 3 O at 1.28 Å
C ×3; neighbours 3 O at 1.28 Å
O ×3; neighbours 1 C at 1.29 Å, 2 Sm at 2.47 Å
O ×3; neighbours 1 C at 1.29 Å, 2 Sm at 2.49 Å
O ×6; neighbours 1 C at 1.28 Å, 3 Sm at 2.42–3.28 Å
O ×6; neighbours 1 C at 1.28 Å, 3 Sm at 2.44–3.13 Å
O ×2; neighbours 3 Sm at 2.45 Å
O ×6; neighbours 3 Sm at 2.40–2.42 Å
O ×6; neighbours 1 C at 1.28 Å, 3 Sm at 2.46–3.23 Å
O ×6; neighbours 1 C at 1.28 Å, 2 Sm at 2.44 Å
O ×6; neighbours 1 C at 1.28 Å, 3 Sm at 2.46–3.23 Å
O ×3; neighbours 1 C at 1.29 Å, 2 Sm at 2.49 Å
O ×3; neighbours 1 C at 1.29 Å, 2 Sm at 2.47 Å
O ×3; neighbours 1 C at 1.28 Å, 2 Sm at 2.53 Å
O ×6; neighbours 3 Sm at 2.39–2.42 Å
O ×3; neighbours 1 C at 1.28 Å, 2 Sm at 2.53 Å
O ×2; neighbours 3 Sm at 2.47 Å
O ×6; neighbours 1 C at 1.28 Å, 2 Sm at 2.44–2.46 Å
O ×2; neighbours 3 Sm at 2.45 Å
Volume 69.6 Å³ per formula unit, formation energy -13.78 eV per formula unit

* * *

Relaxed crystal structure (±0.7 kcal/mol per atom)

SmCO4
Space group P-6 (No. 174), 108 atoms in the conventional cell
Cell: a = 12.235 Å, c = 9.567 Å
Sm ×6; neighbours 10 O at 2.38–3.07 Å
Sm ×6; neighbours 10 O at 2.38–3.10 Å
Sm ×6; neighbours 10 O at 2.38–3.10 Å
C ×3; neighbours 3 O at 1.28–1.29 Å
C ×3; neighbours 3 O at 1.28 Å
C ×3; neighbours 3 O at 1.28 Å
C ×3; neighbours 3 O at 1.28 Å
C ×3; neighbours 3 O at 1.28 Å
C ×3; neighbours 3 O at 1.27 Å
O ×3; neighbours 1 C at 1.29 Å, 2 Sm at 2.51 Å
O ×6; neighbours 1 C at 1.28 Å, 2 Sm at 2.44–2.49 Å
O ×3; neighbours 1 C at 1.29 Å, 2 Sm at 2.49 Å
O ×6; neighbours 1 C at 1.28 Å, 3 Sm at 2.44–3.07 Å
O ×3; neighbours 1 C at 1.28 Å, 2 Sm at 2.52 Å
O ×6; neighbours 1 C at 1.28 Å, 2 Sm at 2.41–2.45 Å
O ×3; neighbours 1 C at 1.28 Å, 2 Sm at 2.52 Å
O ×6; neighbours 1 C at 1.28 Å, 3 Sm at 2.45–3.10 Å
O ×3; neighbours 1 C at 1.29 Å, 2 Sm at 2.52 Å
O ×6; neighbours 1 C at 1.28 Å, 3 Sm at 2.43–3.10 Å
O ×3; neighbours 1 C at 1.29 Å, 2 Sm at 2.53 Å
O ×6; neighbours 1 C at 1.27 Å, 2 Sm at 2.41–2.43 Å
O ×2; neighbours 3 Sm at 2.45 Å
O ×2; neighbours 3 Sm at 2.43 Å
O ×2; neighbours 3 Sm at 2.44 Å
O ×6; neighbours 3 Sm at 2.38–2.42 Å
~~~
The text goes on here.
Yeah, the dumb cunt is too stupid to remember that.
My exact thoughts.
If you get to sign up, can you swing back and let me know where this elite force of unvaxxed chads will be stationed?
I'm, um, asking for a single lady pede friend of course.
Just have biden go on tv and say:
"If you want a full sex change to become a full trannie, join the army today, and upon return your reward will be a fully paid-for sex change"
Then load them into boxes ship them to ukraine, put a gun in their hands and say "go kill the fascists who hate lgbt"
“Service guarantees castration!”
I think this is a great idea.
The vaccine free are probably the only people who are ‘military fit’ for service..
Came to say this. ^
The Romanian soccer coach certainly agrees - he has banned jabbed players from playing because they are too weak.
Well, there's some actual truth for a change.
Draft Biden voters
But they're all dead? Who will pay to dig them up?
Leftist orcs are the enemy not Putin. They are the slaves and servants of darkness. I hope cunts like this die of VAIDS. Tired of them.
Apparently the unvaxxinated are the only people brave enough to stand on their belief in the face of lies.
I've served already I'll volunteer to serve again, epesciallynif it's to clean out the leftist trash and woke morons who are in our country.
So yeah, go ahead, draft us, we can't wait to come for you.
Also the vaccinated being deathly ill and unsuited to any degree of exertion.. which is likely to kill them.
Save us antivaxxers!
That would be a force of bad asses.
I'll volunteer my old ass to go fight, if I can kill every treasonous woke piece of shit in our military first.
Clearly wants them gone, one way or another.
Yeah, cause we won't fall over dead of a heart attack or blood clots.
Yeah, an ALARACT was published at the beginning of February in the Army that is expediting the separation of soldiers refusing the vaccine up to 01JUL2022.
Still waiting to hear back on my Religious Accommodation.
The military kicked out the unvaxxed. Now they want us to be drafted back in? Lol sure buddy, give me a weapon and a platoon of unvaxxed Marines. See how well that works for you.
Yes draft the strong ones with common sense to protect what is ours.
Uh, you can be unjabbed or jabbed, once you in (by enlist or draft) you will be jabbed to full mil spec, whatever it takes, before day 1 of boot camp.
Let's draft that stupid cunt first.
I guess Joe's battalion of lying, dog-faced pony soldiers isn't going to cut it? Biden, Milley, and Pskai are going to have to grab some bayonets and lead the charge for the "save our secrets" Ukraine operation. As far as the unvacinnated being drafted into this nonsense, absolutely not. I am pureblood. Enter the Military to protect that faggot Milley? LOL no, he is on his own here.
Hopefully the unvaxed will be in an elite military.
Hahah we would make America great again. These fucking pussies dont understand that resolve we have.
They have to draft the unvaccinated. The vaxxed have serious vax injuries
They already made their bed. Pure bloods are ineligible to serve. Send the trannies and fat bitches who were allowed to stay in.
that dumb bitch is still on Twitter? I used to troll the shit out of her.
Mock on morons, but sooner or later you are gonna need transfusions and the only ones who can give it are the unvaxxed
The vaxd will have a heart attack just trying to pass basic training.